Write out the material further down again, unchanged.

/*
# Crystal structures (computed, ±0.05 eV/atom)

### LaMo8Ga40
Space group R-3 (No. 148), 147 atoms in the conventional cell
Cell: a = 13.947 Å, c = 15.333 Å
La ×3; neighbours 12 Ga at 3.09–3.57 Å, 2 Mo at 3.35 Å
Ga ×3; neighbours 12 Ga at 2.88–2.97 Å
Ga ×9; neighbours 2 Mo at 2.55 Å, 8 Ga at 2.80–2.86 Å
Ga ×18; neighbours 2 Mo at 2.64 Å, 8 Ga at 2.79–3.00 Å
Ga ×18; neighbours 2 Mo at 2.62–2.66 Å, 7 Ga at 2.79–3.00 Å
Ga ×18; neighbours 2 Mo at 2.59–2.62 Å, 6 Ga at 2.67–2.83 Å
Ga ×18; neighbours 2 Mo at 2.56 Å, 6 Ga at 2.75–2.91 Å
Ga ×18; neighbours 2 Mo at 2.63 Å, 5 Ga at 2.67–2.97 Å, 1 La at 3.09 Å
Ga ×18; neighbours 2 Mo at 2.67–2.69 Å, 6 Ga at 2.72–2.99 Å, 1 La at 3.57 Å
Mo ×6; neighbours 9 Ga at 2.56–2.63 Å, 1 La at 3.35 Å
Mo ×18; neighbours 10 Ga at 2.55–2.69 Å
Volume 861.0 Å³ per formula unit, formation energy -0.192 eV/atom
Same arrangement of atoms: PrMo8Ga40, YMo8Ga40, ScMo8Ga40

### TiO2
Space group I4_1/amd (No. 141), 12 atoms in the conventional cell
Cell: a = 3.775 Å, c = 9.479 Å
Ti ×4; neighbours 6 O at 1.93–1.97 Å
O ×8; neighbours 3 Ti at 1.93–1.97 Å
Volume 33.8 Å³ per formula unit, formation energy -3.276 eV/atom
Same arrangement of atoms: MgF2

### HgIn2Sn
Space group C2/m (No. 12), 8 atoms in the conventional cell
Cell: a = 7.262 Å, b = 5.504 Å, c = 6.133 Å, β = 124.73 °
In ×4; neighbours 3 Hg at 2.92–3.17 Å, 3 Sn at 3.02–3.18 Å, 2 In at 3.13–3.17 Å
Sn ×2; neighbours 6 In at 3.02–3.18 Å, 2 Hg at 3.15 Å
Hg ×2; neighbours 6 In at 2.92–3.17 Å, 2 Sn at 3.15 Å
Volume 100.7 Å³ per formula unit, formation energy 0.005 eV/atom


# GaAN2 (Pna2_1), A = V, Cr, Fe and Co (±1.2 kcal/mol per atom)

compound	a (Å)	b (Å)	c (Å)	volume per formula unit (Å³)	A–N distance (Å)	formation energy from the elements (kcal/mol)
GaVN2	5.616	6.505	5.131	46.9	1.98	-49
GaCrN2	5.523	6.545	5.068	45.8	1.95	-29
GaFeN2	5.543	6.421	5.174	46.0	1.96	-20
GaCoN2	5.464	6.330	5.127	44.3	1.92	3


# Coordination of Ga by N alone, 177 crystal sites

neighbours	share
4	79%
3	11%
2	3%
1	3%
6	3%
other	1%


# Crystal structures (±5 kJ/mol per atom)

### GaN
Space group P6_3mc (No. 186), 8 atoms in the conventional cell
Cell: a = 3.180 Å, c = 10.363 Å
Ga ×2 at 0.3333 0.6667 0.7838
Ga ×2 at 0.0000 0.0000 0.0342
N ×2 at 0.0000 0.0000 0.3460
N ×2 at 0.6667 0.3333 0.0959
Volume 22.7 Å³ per formula unit, formation energy −131 kJ/mol

### GaN
Space group F-43m (No. 216), 8 atoms in the conventional cell
Cell: a = 4.494 Å
Ga ×4 at 0.0000 0.0000 0.0000
N ×4 at 0.2500 0.7500 0.7500
Volume 22.7 Å³ per formula unit, formation energy −130 kJ/mol


# Polymorphs of GaPNO5 (±5 kJ/mol)

A) P2_1/m, 88.4 Å³ per formula unit, energy above the lowest 46.4 kJ/mol; a = 4.633 Å, b = 6.158 Å, c = 6.280 Å, β = 99.4 °
   Ga (0.500, 0.500, 0.500): 6 O at 1.88–2.05 Å
   P (0.923, 0.750, 0.259): 4 O at 1.50–1.60 Å
   N (0.361, 0.250, 0.109): 2 O at 1.36–1.41 Å
   O (0.253, 0.750, 0.351): 1 P at 1.55 Å, 2 Ga at 2.05 Å
   O (0.777, 0.545, 0.317): 1 P at 1.50 Å, 1 Ga at 1.88 Å
   O (0.928, 0.750, 0.004): 1 N at 1.41 Å, 1 P at 1.60 Å
   O (0.326, 0.250, 0.319): 1 N at 1.36 Å, 2 Ga at 2.00 Å
B) P2_1/m, 115.5 Å³ per formula unit, energy above the lowest 0.0 kJ/mol; a = 4.533 Å, b = 6.359 Å, c = 8.182 Å, β = 101.6 °
   Ga (0.000, 0.500, 0.000): 6 O at 1.92–2.09 Å
   P (0.368, 0.750, 0.900): 4 O at 1.52–1.61 Å
   N (0.853, 0.250, 0.556): 1 O at 1.15 Å
   O (0.711, 0.750, 0.913): 1 P at 1.54 Å, 2 Ga at 2.09 Å
   O (0.224, 0.545, 0.827): 1 P at 1.52 Å, 1 Ga at 1.92 Å
*/

# Crystal structures (computed, ±0.05 eV/atom)

### LaMo8Ga40
Space group R-3 (No. 148), 147 atoms in the conventional cell
Cell: a = 13.947 Å, c = 15.333 Å
La ×3; neighbours 12 Ga at 3.09–3.57 Å, 2 Mo at 3.35 Å
Ga ×3; neighbours 12 Ga at 2.88–2.97 Å
Ga ×9; neighbours 2 Mo at 2.55 Å, 8 Ga at 2.80–2.86 Å
Ga ×18; neighbours 2 Mo at 2.64 Å, 8 Ga at 2.79–3.00 Å
Ga ×18; neighbours 2 Mo at 2.62–2.66 Å, 7 Ga at 2.79–3.00 Å
Ga ×18; neighbours 2 Mo at 2.59–2.62 Å, 6 Ga at 2.67–2.83 Å
Ga ×18; neighbours 2 Mo at 2.56 Å, 6 Ga at 2.75–2.91 Å
Ga ×18; neighbours 2 Mo at 2.63 Å, 5 Ga at 2.67–2.97 Å, 1 La at 3.09 Å
Ga ×18; neighbours 2 Mo at 2.67–2.69 Å, 6 Ga at 2.72–2.99 Å, 1 La at 3.57 Å
Mo ×6; neighbours 9 Ga at 2.56–2.63 Å, 1 La at 3.35 Å
Mo ×18; neighbours 10 Ga at 2.55–2.69 Å
Volume 861.0 Å³ per formula unit, formation energy -0.192 eV/atom
Same arrangement of atoms: PrMo8Ga40, YMo8Ga40, ScMo8Ga40

### TiO2
Space group I4_1/amd (No. 141), 12 atoms in the conventional cell
Cell: a = 3.775 Å, c = 9.479 Å
Ti ×4; neighbours 6 O at 1.93–1.97 Å
O ×8; neighbours 3 Ti at 1.93–1.97 Å
Volume 33.8 Å³ per formula unit, formation energy -3.276 eV/atom
Same arrangement of atoms: MgF2

### HgIn2Sn
Space group C2/m (No. 12), 8 atoms in the conventional cell
Cell: a = 7.262 Å, b = 5.504 Å, c = 6.133 Å, β = 124.73 °
In ×4; neighbours 3 Hg at 2.92–3.17 Å, 3 Sn at 3.02–3.18 Å, 2 In at 3.13–3.17 Å
Sn ×2; neighbours 6 In at 3.02–3.18 Å, 2 Hg at 3.15 Å
Hg ×2; neighbours 6 In at 2.92–3.17 Å, 2 Sn at 3.15 Å
Volume 100.7 Å³ per formula unit, formation energy 0.005 eV/atom


# GaAN2 (Pna2_1), A = V, Cr, Fe and Co (±1.2 kcal/mol per atom)

compound	a (Å)	b (Å)	c (Å)	volume per formula unit (Å³)	A–N distance (Å)	formation energy from the elements (kcal/mol)
GaVN2	5.616	6.505	5.131	46.9	1.98	-49
GaCrN2	5.523	6.545	5.068	45.8	1.95	-29
GaFeN2	5.543	6.421	5.174	46.0	1.96	-20
GaCoN2	5.464	6.330	5.127	44.3	1.92	3


# Coordination of Ga by N alone, 177 crystal sites

neighbours	share
4	79%
3	11%
2	3%
1	3%
6	3%
other	1%


# Crystal structures (±5 kJ/mol per atom)

### GaN
Space group P6_3mc (No. 186), 8 atoms in the conventional cell
Cell: a = 3.180 Å, c = 10.363 Å
Ga ×2 at 0.3333 0.6667 0.7838
Ga ×2 at 0.0000 0.0000 0.0342
N ×2 at 0.0000 0.0000 0.3460
N ×2 at 0.6667 0.3333 0.0959
Volume 22.7 Å³ per formula unit, formation energy −131 kJ/mol

### GaN
Space group F-43m (No. 216), 8 atoms in the conventional cell
Cell: a = 4.494 Å
Ga ×4 at 0.0000 0.0000 0.0000
N ×4 at 0.2500 0.7500 0.7500
Volume 22.7 Å³ per formula unit, formation energy −130 kJ/mol


# Polymorphs of GaPNO5 (±5 kJ/mol)

A) P2_1/m, 88.4 Å³ per formula unit, energy above the lowest 46.4 kJ/mol; a = 4.633 Å, b = 6.158 Å, c = 6.280 Å, β = 99.4 °
   Ga (0.500, 0.500, 0.500): 6 O at 1.88–2.05 Å
   P (0.923, 0.750, 0.259): 4 O at 1.50–1.60 Å
   N (0.361, 0.250, 0.109): 2 O at 1.36–1.41 Å
   O (0.253, 0.750, 0.351): 1 P at 1.55 Å, 2 Ga at 2.05 Å
   O (0.777, 0.545, 0.317): 1 P at 1.50 Å, 1 Ga at 1.88 Å
   O (0.928, 0.750, 0.004): 1 N at 1.41 Å, 1 P at 1.60 Å
   O (0.326, 0.250, 0.319): 1 N at 1.36 Å, 2 Ga at 2.00 Å
B) P2_1/m, 115.5 Å³ per formula unit, energy above the lowest 0.0 kJ/mol; a = 4.533 Å, b = 6.359 Å, c = 8.182 Å, β = 101.6 °
   Ga (0.000, 0.500, 0.000): 6 O at 1.92–2.09 Å
   P (0.368, 0.750, 0.900): 4 O at 1.52–1.61 Å
   N (0.853, 0.250, 0.556): 1 O at 1.15 Å
   O (0.711, 0.750, 0.913): 1 P at 1.54 Å, 2 Ga at 2.09 Å
   O (0.224, 0.545, 0.827): 1 P at 1.52 Å, 1 Ga at 1.92 Å